== Task ==
One line below contains "0.7241; neighbours". Quote it in full.

== Data ==
'''
## Crystal structure (computed, ±3 kJ/mol per atom)

LiCu6OF11
Space group P1 (No. 1), 19 atoms in the conventional cell
Cell: a = 4.620 Å, b = 5.424 Å, c = 8.516 Å, α = 87.45 °, β = 89.86 °, γ = 86.23 °
Li ×1 at 0.2214 0.0631 0.7383; neighbours 5 F at 1.78–2.37 Å
Cu ×1 at 0.9802 0.9887 0.0256; neighbours 5 F at 1.83–2.19 Å
Cu ×1 at 0.4240 0.4818 0.0427; neighbours 1 O at 1.89 Å, 4 F at 1.89–2.26 Å
Cu ×1 at 0.0068 0.3426 0.3117; neighbours 1 O at 1.84 Å, 4 F at 1.89–2.20 Å
Cu ×1 at 0.4787 0.8041 0.3324; neighbours 1 O at 1.86 Å, 5 F at 1.91–2.31 Å
Cu ×1 at 0.6635 0.2628 0.5923; neighbours 5 F at 1.87–2.11 Å
Cu ×1 at 0.0135 0.6539 0.6751; neighbours 5 F at 1.85–2.25 Å
O ×1 at 0.2802 0.5556 0.2445; neighbours 3 Cu at 1.84–1.89 Å
F ×1 at 0.7597 0.2780 0.0984; neighbours 3 Cu at 1.89–2.20 Å
F ×1 at 0.2138 0.0568 0.2417; neighbours 3 Cu at 1.89–2.19 Å
F ×1 at 0.7066 0.7881 0.1054; neighbours 3 Cu at 1.83–2.26 Å
F ×1 at 0.7129 0.0882 0.4084; neighbours 3 Cu at 1.87–2.14 Å
F ×1 at 0.7636 0.5607 0.4435; neighbours 3 Cu at 1.96–2.08 Å
F ×1 at 0.2121 0.3448 0.6052; neighbours 1 Li at 1.86 Å, 2 Cu at 1.97–2.11 Å
F ×1 at 0.2982 0.8388 0.5842; neighbours 1 Li at 1.85 Å, 2 Cu at 1.85–2.31 Å
F ×1 at 0.7093 0.4709 0.7591; neighbours 2 Cu at 1.87–1.89 Å
F ×1 at 0.2487 0.1965 0.9244; neighbours 1 Li at 1.78 Å, 2 Cu at 1.91–2.09 Å
F ×1 at 0.8177 0.9811 0.7241; neighbours 1 Li at 1.95 Å, 2 Cu at 1.95–2.00 Å
F ×1 at 0.1835 0.7187 0.9167; neighbours 3 Cu at 1.93–2.25 Å, 1 Li at 2.37 Å
Volume 212.7 Å³ per formula unit, formation energy −3253 kJ/mol
'''

== Answer ==
F ×1 at 0.8177 0.9811 0.7241; neighbours 1 Li at 1.95 Å, 2 Cu at 1.95–2.00 Å